Esoteric Edition
>clicked 10 pictures of rivers to post this
Peace fom
Let bygones be bygones.
the first 30 seconds is a terrifying microcosm of american culture that comes off as an onion produced video but is actually true
>Already in Politics
>born in 1997
feel like the club scene is dead desu
electronic music is passe
>tfw suicidal tendencies coming back
Is this the Canada thread?
fuck Muslims
lads brooklyn 99 is literally really good
Lads it's nearly 1 am and I just opened a bottle of coke lol haha guess I have to drink it now
>born in 1988 and have accomplished exactly nothing with my life
haha you madman you!!
Sounds like a runt
fuck off abo
may as well be The Onion desu
tfw to stupid to understand /brit/
>ywn live in sweden surrounded by perfect looking blonde girls all the time
why even live?
>his anthem is STILL just one big circlejerk over the monarchy
get with the times
>The national anthem isn't Jerusalem
why??? just why???
>nobody knows what his national anthem is
how memorable
lads in the olden times when the only weapons around were swords and arrows, how did any killing get done when armour made you literally invincible
All Canada has is the Monarchy
honestly if that went I think we'd implode.
>his anthem is literally just one big pro immigration circlejerk
*bashes you over the head with a hammer*
chinks in the armour
Ask Lindybeige
Just bashed each other until you found a hole
Is that why the eyes are so slanty looking?
Reporting you to the police, that sort of racism isn't welcome here sweetie
Only knights wore that shit. Most soldiers were plebs in rags getting hacked to pieces
they shot the arrows through the eye slits of the helmets
had to be a decent shot otherwise the knight would run up to you and chop your bow in half
cloth armour was pretty solid
woah, it's like you were actually there.
1. Knock metal man off his horse
2. Surround metal man
3. Commence bashing the armour off metal man's stupid knightly face
4. Cut metal man's throat
Also by almost sheer coincidence that style of all-body armour only became commonplace at around the same time as cannon began being used
blunt weapons to bash you up since the armour didn't stop it really
also powerful bows and stabbing in weap spots
Knights with high quality armour were pretty hardcore though and rarely died, mostly they fought other knights since the plebs could barely scratch them usually.
Imagine being the sort of cuck who supports the monarchy
>Most soldiers were plebs in rags getting hacked to pieces
Lords did not use peasant levies to fight because if all your peasants die then whoops! you have no more food
They had armies composed of professional soldiers and the smaller manors would retain the services of mercenaries as they could not afford to maintain a standing army
Infantry during that time was usually armed with a spear and a shield and would wear a helmet and chain mail and leather armour
disgustingly beautiful, made worse by the two blobs on each side
having a think
Mount & Blade > historical facts
Not budging on this one
go get laid sven
nah she has a retarded face like all germanics
Imagine unironically thinking Cromwell was right
>not leveling your grappling skill
>go get laid sven
last was like 1 month ago :-(
>Cromwell was wrong
Leave the Royalists to me...
alri David Starkey lol
dats wrong tho
umm that's not armour so much as it is cold weather gear sweetie x
sent a cheeky message to the (as yet unaware) gf suggesting we should do something this weekend
jealous desu
hope she was proper buff
its actually dense as fuck with several layers of cloth and leather all knitted every tight
sounds warm
she wasnt even swedish, lad
had an ass of a pornstar, though
wish i was a warrior in the medieval times desu
reckon i would move to south the bronx if i was to move to nyc
reminder in the future human skin will be laced with spider-silk making humans hyper-durable and practically bulletproof without any armour
fuck this thread
good luck lad
what did you say?
"alright, what are you up to this weekend? we should do something"
calm, confident, clear
where was she from?
Sent her this
not great 2bh, I always prefer to start with a bit of chitchat
good banter, if she understands it you could be in
>we should do something"
alri rapist haha
its 7am lad
i have bedded around 20-25 women, most of them consensually
i will NOT be listening to your criticisms
good lord i am really quite ugly lads
by the time i save up enough money for cosmetic facial reconstruction i'll be too old to take advantage of it anyway
>i have bedded around 20-25 women
>most of them consensually
post pics of yourself
hey I don't have a retard face, take that back pikey
>army getting rekt
>charges straight to Henry VII
>kills several of his elite knight guards singlehandedly
>gets within a foot of the traitorous runt before being battered to death by a mob
Is Richie III the maddest of all madmen?
why did you format this like poleaboo
fuck off poleaboo
ah yes...just reviewed the messages I sent the gf last appears that I am lower life form of some kind, perhaps a plankton....
very good
shan't be doing that
got a banging pic of myself from when i shaved all my hair off and revealed my abnormally large head
won't be sharing them though
wow such a tease
I have an abnormally large head as well haha
Jolly good. What did you send her exactly?
i bet you're not as ugly as you think you are
better not go bald
he sent me this pic via msn messenger
>slightly overweight
>lose weight
>handsome face pops out
haha! so easy lads!
making a cappucino
a whole load of small dumb and cringey messages and like a billion smileys
>tfw too intelligent to be socialist
wish I was smooth with girls lads
I'm decent at sex I feel bad that they're all missing out
literally me in a couple of weeks, just gotta avoid food until then
Stop listening to godawefull commercial EDM.
literally howled irl at this image
gonna go blading today lads
first time in a while
i defo am lad trust me
you know how some people are just so good looking it boggles the mind?
well people exist opposite of that as well and i am one of the unfortunate few
maybe in another life i can be good looking
we're like opposites
I'm pretty good at talking to girls but when I get them to bed I'm a catastrophe
pretty sure most of them think I'm a virgin when we have sex
the roller blading bender is back LMAO

[Request]
Write out the line further on that has "-0.7103".

[Material]
# Computed geometry and vibrations (isolated molecules, Å, at the energy minimum)

## NS(=O)(=O)C1CCOCC1, C5H11NO3S

Harmonic vibrations (cm^-1): 72, 110, 163, 234, 242, 245, 278, 373, 376, 440, 444, 476, 512, 535, 592, 654, 783, 836, 852, 898, 933, 942, 1006, 1035, 1058, 1088, 1132, 1135, 1178, 1178, 1200, 1271, 1274, 1301, 1318, 1341, 1375, 1387, 1389, 1403, 1424, 1484, 1497, 1504, 1514, 1594, 2982, 2985, 3036, 3055, 3057, 3114, 3115, 3117, 3118, 3540, 3652
Zero-point energy: 4.764 eV
Entropy at 298.15 K (vibrations below 60 cm^-1 counted as 60): 402.9 J/(mol K)
Rotational constants (GHz): 2.402, 0.777, 0.692

21
NS(=O)(=O)C1CCOCC1 C5H11NO3S
N 0.8367 2.4360 0.5256
S 0.6198 1.2160 1.6109
O -0.4516 1.5955 2.4777
O 1.9068 0.8624 2.1232
C 0.0488 -0.1368 0.6104
C -1.2825 0.1688 -0.0635
C -1.6906 -1.0268 -0.9115
O -0.6997 -1.3519 -1.8671
C 0.5160 -1.7138 -1.2411
C 1.0865 -0.5688 -0.4172
H 1.8050 2.7195 0.4888
H 0.2140 3.2068 0.7184
H -0.0863 -0.9284 1.3548
H -1.1691 1.0402 -0.7103
H -2.0481 0.3848 0.6808
H -1.8790 -1.8956 -0.2670
H -2.5979 -0.8121 -1.4709
H 0.3529 -2.5900 -0.6001
H 1.1999 -1.9949 -2.0382
H 1.3112 0.2686 -1.0797
H 2.0072 -0.8793 0.0757

## NS(=O)(=O)[C@@H]1CCSC[C@@H]1CC(=O)c1ccc2cnccc2c1, C16H18N2O3S2

Harmonic vibrations (cm^-1): 14, 23, 37, 55, 59, 90, 105, 116, 170, 178, 182, 211, 219, 235, 240, 253, 298, 304, 341, 352, 378, 386, 415, 433, 454, 478, 497, 504, 518, 536, 569, 577, 592, 612, 640, 658, 673, 682, 732, 768, 788, 790, 800, 810, 839, 845, 865, 878, 902, 917, 941, 950, 962, 978, 987, 992, 995, 1023, 1042, 1051, 1055, 1084, 1089, 1110, 1155, 1166, 1184, 1190, 1193, 1198, 1226, 1233, 1245, 1278, 1291, 1294, 1298, 1310, 1326, 1339, 1362, 1373, 1384, 1388, 1402, 1420, 1423, 1437, 1468, 1471, 1478, 1497, 1503, 1534, 1592, 1616, 1624, 1674, 1741, 3034, 3039, 3041, 3046, 3054, 3071, 3095, 3105, 3114, 3123, 3148, 3183, 3184, 3195, 3201, 3210, 3540, 3653
Zero-point energy: 8.842 eV
Entropy at 298.15 K (vibrations below 60 cm^-1 counted as 60): 621.8 J/(mol K)
Rotational constants (GHz): 0.441, 0.101, 0.093

41
NS(=O)(=O)[C@@H]1CCSC[C@@H]1CC(=O)c1ccc2cnccc2c1 C16H18N2O3S2
N -3.2117 -2.7688 -1.0211
S -3.5932 -1.1954 -1.3060
O -2.6311 -0.6731 -2.2292
O -4.9918 -1.1356 -1.5944
C -3.3618 -0.4288 0.2906
C -3.7512 1.0466 0.1876
C -3.8905 1.6572 1.5766
S -2.3623 1.5875 2.5376
C -2.0551 -0.1865 2.3850
C -1.9884 -0.6731 0.9318
C -0.8209 -0.0382 0.1860
C 0.5110 -0.6245 0.5930
O 0.5954 -1.5284 1.4016
C 1.7440 -0.0577 -0.0429
C 1.6756 0.9272 -1.0615
C 2.8227 1.4202 -1.6264
C 4.0855 0.9549 -1.1942
C 5.3026 1.4353 -1.7435
N 6.4923 1.0290 -1.3711
C 6.5515 0.0841 -0.3914
C 5.4504 -0.4555 0.2166
C 4.1612 -0.0246 -0.1782
C 2.9667 -0.5221 0.3869
H -4.0143 -3.3670 -1.1521
H -2.4118 -3.0622 -1.5624
H -4.1103 -0.9438 0.9015
H -4.7047 1.1306 -0.3360
H -3.0036 1.5900 -0.3906
H -4.1504 2.7118 1.5054
H -4.6849 1.1532 2.1308
H -1.1068 -0.3780 2.8834
H -2.8332 -0.7292 2.9247
H -1.8230 -1.7511 0.9725
H -0.9287 -0.1608 -0.8927
H -0.7890 1.0390 0.3705
H 0.7161 1.2883 -1.4014
H 2.7735 2.1669 -2.4078
H 5.2645 2.1879 -2.5242
H 7.5471 -0.2281 -0.1089
H 5.5592 -1.2032 0.9899
H 2.9995 -1.2739 1.1639

## NS(=O)(=O)[C@@H]1CCSCN1, C4H10N2O2S2

[Reply]
H -1.1691 1.0402 -0.7103